“Field Trip!” Who doesn’t get excited when those two words are mentioned? Veterinary Assisting program students from our Carrington College Portland campus get the opportunity to go on regular field trips, thanks to the efforts of Pam Payne, Veterinary Assisting Program Director. For their latest field trip just last week, 24 students visited Rosse Posse Acres, a 52-acre working elk ranch with approximately 70 head of wild elk, located about an hour from the Portland campus in Molalla, OR.
During a presentation from ranch owner Brenda Ross, students learned about elk behavior in the wild and in captivity, the husbandry of wild & domesticated big game, how to handle large animals, elk dietary needs, and more. They also learned about their reproductive and digestive systems, their integumentary (skin/hair) system, their dentition, and the difference between antlers and horns. You may not have taken the trip, but why not try our Elk Pop Quiz? Answers found at the foot of the page.
Elk Pop Quiz

New Employment Avenues
____________
Cs3BiF6 polymorphs (calculated, ±1.5 kcal/mol)

A) R3m, 382.1 Å³ per formula unit, energy above the lowest 16.0 kcal/mol; a = 11.841 Å, c = 9.442 Å
   Cs (0.496, 0.504, 0.492): 6 F at 2.95–3.16 Å
   Bi (0.333, 0.667, 0.696): 6 F at 2.17–2.32 Å
   F (0.831, 0.415, 0.218): 1 Bi at 2.17 Å, 3 Cs at 2.95–3.16 Å
   F (0.787, 0.894, 0.113): 1 Bi at 2.32 Å, 3 Cs at 2.96–3.09 Å
B) Fm-3m, 250.1 Å³ per formula unit, energy above the lowest 0.0 kcal/mol; a = 10.002 Å
   Cs (0.250, 0.250, 0.250): 12 F at 3.55 Å
   Cs (0.000, 0.500, 0.500): 6 F at 2.76 Å
   Bi (0.500, 0.000, 0.000): 6 F at 2.24 Å
   F (0.724, 0.000, 0.000): 1 Bi at 2.24 Å, 5 Cs at 2.76–3.55 Å

-----

Al2O3 with oxides of the alkali metals (calculated, ±3 kcal/mol)

| element | reaction | reaction energy per formula unit formed (kcal/mol) |
| --- | --- | --- |
| K | 3 K2O + Al2O3 -> 2 K3AlO3 | -39 |
| Rb | 3 Rb2O + Al2O3 -> 2 Rb3AlO3 | -40 |
| Cs | 3 Cs2O + Al2O3 -> 2 Cs3AlO3 | -33 |


B2S3 with sulfides of the alkali metals (±0.16 eV)

Li: reaction 3 Li2S + B2S3 → 2 Li3BS3; energy per formula unit of product -0.08 eV; change in volume 15.3 %. Na: reaction 3 Na2S + B2S3 → 2 Na3BS3; energy per formula unit of product -0.79 eV; change in volume -0.5 %. K: reaction 3 K2S + B2S3 → 2 K3BS3; energy per formula unit of product -1.53 eV; change in volume -5.4 %. Rb: reaction 3 Rb2S + B2S3 → 2 Rb3BS3; energy per formula unit of product -1.75 eV; change in volume -3.3 %. Cs: reaction 3 Cs2S + B2S3 → 2 Cs3BS3; energy per formula unit of product -1.89 eV; change in volume 5.5 %.


BiF3 with fluorides of the alkali metals (±7 kJ/mol)

- Na: reaction 3 NaF + BiF3 → Na3BiF6, reaction energy per formula unit formed 35 kJ/mol
- Rb: reaction 3 RbF + BiF3 → Rb3BiF6, reaction energy per formula unit formed 21 kJ/mol
- Cs: reaction 3 CsF + BiF3 → Cs3BiF6, reaction energy per formula unit formed -18 kJ/mol

-----

## AgTa3O8 polymorphs (computed, from a machine-learned potential, ±1.9 kcal/mol)

A) Pmn2_1, 149.4 Å³ per formula unit, relative energy 6.0 kcal/mol; a = 16.894 Å, b = 9.003 Å, c = 7.856 Å
   Ta: 6 to 7 O at 1.81–2.14 Å
   Ag: 6 to 7 O at 2.36–2.74 Å
   O: 2 to 3 Ta at 1.81–2.14 Å, 0 to 2 Ag at 2.36–2.74 Å
B) Ibam, 131.6 Å³ per formula unit, relative energy 0.0 kcal/mol; a = 7.248 Å, b = 10.526 Å, c = 6.900 Å
   Ta: 7 to 8 O at 1.92–2.25 Å
   Ag: 8 O at 2.53–2.75 Å
   O: 2 to 3 Ta at 1.92–2.25 Å, 0 to 2 Ag at 2.53–2.75 Å
C) P2_1/c, 147.7 Å³ per formula unit, relative energy 6.5 kcal/mol; a = 7.644 Å, b = 5.185 Å, c = 15.628 Å, β = 107.4 °
   Ta: 6 O at 1.85–2.33 Å
   Ag: 6 O at 2.29–2.56 Å
   O: 2 to 3 Ta at 1.85–2.33 Å, 0 to 1 Ag at 2.29–2.56 Å

---

## AgTa4S8 polymorphs (±2 kcal/mol)

1) Pm, 250.6 Å³ per formula unit, relative energy 0.5 kcal/mol
   Ta: 6 S at 2.43–2.50 Å
   Ag: 4 S at 2.39–2.63 Å
   S: 0 to 2 Ag at 2.39–2.63 Å, 3 Ta at 2.43–2.50 Å

2) P-1, 249.9 Å³ per formula unit, relative energy 0.0 kcal/mol
   Ta: 6 S at 2.44–2.52 Å
   Ag: 4 S at 2.39–2.61 Å
   S: 3 Ta at 2.44–2.52 Å, 0 to 1 Ag at 2.39–2.61 Å

---

## AgTl3 polymorphs (±3 kJ/mol)

a) Pm-3m, 97.3 Å³ per formula unit, energy above the lowest 0.0 kJ/mol; a = 4.600 Å
   Tl (0.000, 0.500, 0.500): 8 Tl at 3.25 Å, 4 Ag at 3.25 Å
   Ag (0.000, 0.000, 0.000): 12 Tl at 3.25 Å
b) I4/mmm, 97.1 Å³ per formula unit, energy above the lowest 0.8 kJ/mol; a = 4.614 Å, c = 9.123 Å
   Tl (0.500, 0.000, 0.750): 4 Ag at 3.24 Å, 8 Tl at 3.24–3.26 Å
   Tl (0.500, 0.500, 0.000): 8 Tl at 3.24 Å, 4 Ag at 3.26 Å
____________
Back to the page.
The value of trips like these isn’t purely in the information they learn about a particular species, as Pam explains; “It allows them to see other kinds of places they could work. Most people go into veterinary assisting thinking they’ll end up working for a vet, but that’s not necessarily true. Because of their certificate they can work at farms, ranches, rehabilitators, shelters, and all these other places that they may not have even considered, or been aware of. It really opens up new opportunities for them; it gets them thinking about other avenues to explore.” Pam gets out to the elk farm about three times a year with different groups, and she tries to have a field trip at least once a month. “We’re visiting a buffalo ranch in September, the Wolf Haven (a rehabilitation center) in October, and hopefully, if I can finalize it, the vet school at OSU in August,” she explained.
Applied Real World Knowledge
=====
Li3Cd polymorphs (calculated, ±7 meV/atom)

1) R-3m, 78.7 Å³ per formula unit, energy above the lowest 79 meV/atom; a = 3.035 Å, c = 29.615 Å
   Li (0.667, 0.333, 0.081): 3 Cd at 2.98 Å, 9 Li at 3.04–3.08 Å
   Li (0.333, 0.667, 0.167): 12 Li at 3.04–3.08 Å
   Cd (0.000, 0.000, 0.000): 6 Li at 2.98 Å, 6 Cd at 3.04 Å

2) I4/mmm, 72.6 Å³ per formula unit, energy above the lowest 0 meV/atom; a = 4.280 Å, c = 7.925 Å
   Li (0.500, 0.000, 0.750): 4 Cd at 2.92 Å, 8 Li at 2.92–3.03 Å
   Li (0.000, 0.000, 0.500): 8 Li at 2.92 Å, 4 Cd at 3.03 Å
   Cd (0.500, 0.500, 0.500): 12 Li at 2.92–3.03 Å

3) Fm-3m, 72.7 Å³ per formula unit, energy above the lowest 1 meV/atom; a = 6.625 Å
   Li (0.250, 0.250, 0.750): 4 Cd at 2.87 Å, 4 Li at 2.87 Å
   Li (0.000, 0.000, 0.000): 8 Li at 2.87 Å, 6 Cd at 3.31 Å
   Cd (0.500, 0.500, 0.500): 14 Li at 2.87–3.31 Å

* * *

Isostructural MgX2Cd, X = La, Pm, Eu, Gd, Dy and Tm, Fm-3m (No. 225) (±1.2 kcal/mol per atom)

compound,a (Å),volume per formula unit (Å³),shortest distance from X (Å),formation energy from the elements (kcal/mol)
MgLa2Cd,7.839,120.4,3.39,-22
MgPm2Cd,7.600,109.8,3.29,-21
MgEu2Cd,7.991,127.6,3.46,-19
MgGd2Cd,7.521,106.4,3.26,-21
MgDy2Cd,7.447,103.2,3.22,-21
MgTm2Cd,7.377,100.4,3.19,-20

* * *

Relaxed crystal structures

### MgCd5
Space group P-6m2 (No. 187), 6 atoms in the conventional cell
Cell: a = 3.102 Å, c = 15.037 Å
Mg ×1 at 0.0000 0.0000 0.5000; neighbours 6 Cd at 3.05 Å, 6 Mg at 3.10 Å
Cd ×2 at 0.6667 0.3333 0.3355; neighbours 3 Mg at 3.05 Å, 9 Cd at 3.10 Å
Cd ×2 at 0.0000 0.0000 0.1673; neighbours 12 Cd at 3.09 Å
Cd ×1 at 0.6667 0.3333 0.0000; neighbours 12 Cd at 3.09 Å
Volume 125.3 Å³ per formula unit, formation energy -1 kcal/mol

### LaRu2
Space group Fd-3m (No. 227), 24 atoms in the conventional cell, origin choice 2
Cell: a = 7.670 Å
La ×8 at 0.6250 0.6250 0.6250; neighbours 12 Ru at 3.18 Å, 4 La at 3.32 Å
Ru ×16 at 0.7500 0.7500 0.0000; neighbours 6 Ru at 2.71 Å, 6 La at 3.18 Å
Volume 56.4 Å³ per formula unit, formation energy -3 kcal/mol
Same arrangement of atoms: Cr2Fe, LaPt2, LaRh2, YbCo2

* * *

Relaxed crystal structures (±0.03 eV per atom)

Mg14CdSiO16
Space group Cm (No. 8), 64 atoms in the conventional cell
Cell: a = 12.005 Å, b = 11.973 Å, c = 4.312 Å, β = 90.03 °
Mg ×4; neighbours 6 O at 1.98–2.16 Å
Mg ×4; neighbours 6 O at 2.07–2.19 Å
Mg ×4; neighbours 6 O at 2.10–2.20 Å
Mg ×4; neighbours 6 O at 2.07–2.16 Å
Mg ×4; neighbours 6 O at 2.07–2.18 Å
Mg ×2; neighbours 6 O at 2.04–2.16 Å
Mg ×4; neighbours 6 O at 2.05–2.22 Å
Mg ×2; neighbours 6 O at 2.07–2.26 Å
Cd ×2; neighbours 6 O at 2.16–2.25 Å
Si ×2; neighbours 3 O at 1.65–1.89 Å
O ×4; neighbours 1 Si at 1.89 Å, 5 Mg at 2.12–2.22 Å
O ×4; neighbours 5 Mg at 2.02–2.16 Å, 1 Cd at 2.25 Å
O ×4; neighbours 5 Mg at 1.98–2.18 Å
O ×4; neighbours 5 Mg at 2.00–2.26 Å, 1 Cd at 2.21 Å
O ×2; neighbours 6 Mg at 2.11–2.16 Å
O ×4; neighbours 6 Mg at 2.10–2.16 Å
O ×2; neighbours 6 Mg at 2.11–2.16 Å
O ×2; neighbours 1 Si at 1.65 Å, 4 Mg at 2.19 Å
O ×4; neighbours 6 Mg at 2.07–2.19 Å
O ×2; neighbours 2 Cd at 2.16 Å, 4 Mg at 2.16–2.18 Å
Volume 309.9 Å³ per formula unit, formation energy -90.30 eV per formula unit

---

Mg14CdSnO16
Space group Pmmm (No. 47), 32 atoms in the conventional cell
Cell: a = 4.333 Å, b = 8.622 Å, c = 8.638 Å
Mg ×1; neighbours 6 O at 1.96–2.17 Å
Mg ×1; neighbours 6 O at 2.00–2.17 Å
Mg ×2; neighbours 6 O at 2.11–2.21 Å
Mg ×2; neighbours 6 O at 2.15–2.17 Å
Mg ×2; neighbours 6 O at 2.07–2.25 Å
=====
The student take-away from field trips to places like the elk farm isn’t so much about the wild animals they encounter, it’s about applying the things they learn to domesticated species, as Pam explains; “So, for example, an elk is very similar to a bovine (a cow) anatomically. But here’s a wild animal (elk) that eats differently to a domesticated animal (cow), but yet their anatomy is the same? It makes students think about things like how their intestinal tract has to work to digest different things? Or in order to survive in the wild, how does the hair differ from an elk to a cow? When I take them to a dairy farm they’ll be able to see the differences, so these trips brings these things to life.”
As well as elk, Rosse Posse Acres has a small petting zoo with deer, pygmy goats, miniature donkeys, a Patagonian cavy, a wallaby, and some chickens. “Students got to see the hierarchy of goats in action, and how they react to each other and us,” Pam said. “They also got into interact with “Tucker” the wallaby, and not many student vet assistants get the opportunity to do that!”
Next comes a data listing. The text continues afterwards.
<<<
## Crystal structures (computed, machine-learned potential, ±0.05 eV/atom)

### Be12Ta
Space group I4/mmm (No. 139), 26 atoms in the conventional cell
Cell: a = 7.281 Å, c = 4.208 Å
Ta ×2 at 0.0000 0.0000 0.0000
Be ×8 at 0.0000 0.6477 0.0000
Be ×8 at 0.2500 0.2500 0.7500
Be ×8 at 0.0000 0.2158 0.5000
Volume 111.6 Å³ per formula unit, formation energy -0.143 eV/atom

---

### Cs2NaAsCl6
Space group Fm-3m (No. 225), 40 atoms in the conventional cell
Cell: a = 10.385 Å
Cs ×8 at 0.7500 0.2500 0.2500
Na ×4 at 0.0000 0.0000 0.0000
As ×4 at 0.0000 0.0000 0.5000
Cl ×24 at 0.7615 0.5000 0.0000
Volume 280.0 Å³ per formula unit, formation energy -1.707 eV/atom
Same arrangement of atoms: Rb2TlScI6, Sr2NdFeO6, K2CuTbCl6, Sr2CoWO6

---

### CdC4N6
Space group Pnnm (No. 58), 22 atoms in the conventional cell
Cell: a = 6.176 Å, b = 7.372 Å, c = 7.748 Å
Cd ×2 at 0.0000 0.0000 0.5000
C ×8 at 0.2196 0.6343 0.6457
N ×4 at 0.3524 0.2023 0.0000
N ×8 at 0.2717 0.5831 0.2186
Volume 176.4 Å³ per formula unit, formation energy 0.371 eV/atom

---

### SrCo2Ge2
Space group I4/mmm (No. 139), 10 atoms in the conventional cell
Cell: a = 4.033 Å, c = 10.695 Å
Sr ×2 at 0.0000 0.0000 0.0000
Co ×4 at 0.0000 0.5000 0.2500
Ge ×4 at 0.5000 0.5000 0.1362
Volume 87.0 Å³ per formula unit, formation energy -0.460 eV/atom

---

### MgW2P8O24
Space group C2 (No. 5), 70 atoms in the conventional cell
Cell: a = 11.763 Å, b = 8.284 Å, c = 10.091 Å, β = 118.93 °
Mg ×2 at 0.0000 0.0491 0.5000
P ×4 at 0.0177 0.2616 0.2315
P ×4 at 0.3069 0.9983 0.5482
P ×4 at 0.5129 0.2378 0.7265
P ×4 at 0.8133 0.5059 0.0578
W ×4 at 0.2539 0.2532 0.7554
O ×4 at 0.9422 0.4043 0.1137
O ×4 at 0.2225 0.5693 0.0939
O ×4 at 0.2652 0.9377 0.3944
O ×4 at 0.4523 0.7419 0.3312
O ×4 at 0.4503 0.2476 0.8240
O ×4 at 0.4298 0.1076 0.5943
O ×4 at 0.7873 0.9069 0.9314
O ×4 at 0.6472 0.1470 0.8198
O ×4 at 0.6514 0.8561 0.3351
O ×4 at 0.5327 0.3797 0.6535
O ×4 at 0.0410 0.1222 0.1628
O ×4 at 0.7042 0.5908 0.5674
Volume 430.3 Å³ per formula unit, formation energy -2.287 eV/atom

---

### Na5MnO5
Space group C2/c (No. 15), 44 atoms in the conventional cell
Cell: a = 6.098 Å, b = 10.012 Å, c = 9.695 Å, β = 107.13 °
Na ×8 at 0.3131 0.3414 0.9133
Na ×8 at 0.1743 0.3905 0.5520
Na ×4 at 0.0000 0.6632 0.7500
Mn ×4 at 0.0000 0.0971 0.7500
O ×8 at 0.1162 0.1787 0.6281
O ×8 at 0.7984 0.6049 0.8938
O ×4 at 0.0000 0.9224 0.7500
Volume 141.4 Å³ per formula unit, formation energy -1.661 eV/atom

* * *

## Crystal structure (±3 kJ/mol per atom)

MgFe2BiSi2O9
Space group P1 (No. 1), 15 atoms in the conventional cell
Cell: a = 5.195 Å, b = 5.209 Å, c = 7.891 Å, α = 95.62 °, β = 96.29 °, γ = 119.19 °
Mg ×1 at 0.0082 0.0087 0.0526; neighbours 6 O at 1.96–2.23 Å
Fe ×1 at 0.6688 0.3572 0.9907; neighbours 6 O at 1.90–2.18 Å
Fe ×1 at 0.3517 0.6730 0.9920; neighbours 6 O at 1.99–2.23 Å
Si ×1 at 0.4748 0.1382 0.3673; neighbours 4 O at 1.60–1.64 Å
Si ×1 at 0.1335 0.4740 0.3669; neighbours 4 O at 1.60–1.64 Å
Bi ×1 at 0.9086 0.9109 0.6899; neighbours 3 O at 2.08–2.13 Å
O ×1 at 0.6709 0.9916 0.8677; neighbours 2 Fe at 2.06–2.11 Å, 1 Bi at 2.11 Å, 1 Mg at 2.11 Å
O ×1 at 0.9673 0.6526 0.8668; neighbours 2 Fe at 2.01–2.08 Å, 1 Bi at 2.13 Å, 1 Mg at 2.16 Å
O ×1 at 0.2758 0.2584 0.8623; neighbours 2 Fe at 1.97–2.13 Å, 1 Bi at 2.08 Å, 1 Mg at 2.23 Å
O ×1 at 0.4047 0.0651 0.1609; neighbours 1 Si at 1.60 Å, 1 Mg at 2.01 Å, 2 Fe at 2.18–2.20 Å
O ×1 at 0.0483 0.3929 0.1607; neighbours 1 Si at 1.60 Å, 1 Mg at 2.00 Å, 2 Fe at 2.18–2.23 Å
>>>
-- end --
Pop Quiz Answers
1) Bovine (cattle) vaccines are used on elk.
2) True! It’s to do with how their body heat is retained!
3) Elk Velvet Antler is one of the fastest growing animal parts, able to grow at a rate of an inch or more every day. The velvet begins growing in March, reaches full growth by early August at which time it begins to calcify into hard antler.
4) Elk & Walrus